The Raindrops program collaborates with the CAS Program of the San Francisco de Paula International School of Seville
The Raindrops Program, through the Project “Youth, Society and Transformation”, is collaborating with the C.A.S. Program (Creativity, Activity, Service) of the International School San Francisco de Paula of Seville. The objective is to develop the skills of their students with creative actions at the SERVICE of society.
Our proposal is divided into two main actions: first, the realization of training and awareness sessions, in order to bring students closer to a concrete reality: youth and migration. Our experience has shown us how important it is to make young people aware of the migration phenomenon and how, from this process, interesting actions of personal and collective transformation arise.
Secondly, we provide advice to volunteer projects within the framework of the CAS Program. These actions respond to specific needs that, from DPC, we have detected and managed as an entity, in order to collaborate in the processes of inclusion of the migrant population in Seville, mainly with young people who are in Spain without their family references.

Since January 2022, we started the sessions with the students of 1st and 2nd year of International Baccalaureate and we will carry them out regularly until the end of the course. In the sessions held to date, we have invited the migrants who collaborate with us and whom we accompany from DPC. Each of them has shared a very interesting talk that has allowed the students to learn about different migratory realities, the processes of inclusion and provided them with information resources for their volunteering proposals, which are a requirement of their curriculum.

Check in his visit spoke about the “Myths and misinformation about Africa”. It was an interesting dialogue in which the student body was fully engaged in his story and experiences.

Pasted in at this point: calculated results
J2SiF6 (Fm-3m), J = K, Rb and Cs (computed, machine-learned potential, ±0.03 eV/atom)

compound,a (Å),volume per formula unit (Å³),J–F distance (Å),energy of formation (eV/atom)
K2SiF6,7.978,126.9,2.84,-3.444
Rb2SiF6,8.326,144.3,2.97,-3.449
Cs2SiF6,8.787,169.6,3.15,-3.460

---

Lowest-energy products of mixtures of solids, 0 K

SiF4 + VF5: no products of lower energy found

HgTe + Sr -> Hg + SrTe
Formation energies (kcal/mol): HgTe -9; Sr 0; Hg 0; SrTe -93.
ΔE = 1×(0) + 1×(-93) − 1×(-9) − 1×(0) = -84 ± 3 kcal/mol

---

Polymorphs of MgSiO6F6 (±9 kJ/mol)

1) P2_1/c, 214.6 Å³ per formula unit, relative energy 0.0 kJ/mol; a = 5.663 Å, b = 11.426 Å, c = 7.142 Å, β = 111.7 °
   Mg (0.500, 0.500, 0.500): 4 F at 1.95 Å, 2 O at 2.20 Å
   Si (0.000, 0.000, 0.000): 6 F at 1.63–1.73 Å
   O (0.519, 0.685, 0.588): 1 O at 1.29 Å, 1 Mg at 2.20 Å
   O (0.676, 0.350, 0.988): 1 O at 1.24 Å
   O (0.371, 0.754, 0.451): 2 O at 1.24–1.29 Å
   F (0.983, 0.360, 0.450): 1 Si at 1.63 Å
   F (0.697, 0.519, 0.327): 1 Si at 1.72 Å, 1 Mg at 1.96 Å
   F (0.143, 0.523, 0.328): 1 Si at 1.73 Å, 1 Mg at 1.95 Å
2) P2_1/c, 183.9 Å³ per formula unit, relative energy 93.0 kJ/mol; a = 6.663 Å, b = 9.010 Å, c = 7.285 Å, β = 122.8 °
   Mg (0.000, 0.500, 0.500): 2 F at 1.86 Å, 4 O at 2.26–2.33 Å
   Si (0.500, 0.000, 0.000): 6 F at 1.64–1.77 Å
   O (0.022, 0.710, 0.680): 1 O at 1.28 Å, 1 Mg at 2.26 Å
   O (0.129, 0.192, 0.445): 2 O at 1.24–1.28 Å
   O (0.833, 0.589, 0.146): 1 O at 1.24 Å, 1 Mg at 2.33 Å
   F (0.497, 0.318, 0.498): 1 Si at 1.64 Å
   F (0.247, 0.502, 0.256): 1 Si at 1.66 Å
   F (0.328, 0.503, 0.618): 1 Si at 1.77 Å, 1 Mg at 1.86 Å

---

Bond lengths by coordination number

bond  neighbours  average length, median (Å)  average length, middle 80% (Å)  crystals  example
Si–F  6           1.69                        1.68–1.69                       59        CrH8SiO4F6
Ge–F  6           1.79                        1.79–1.81                       31        ZnGeO6F6
Sn–F  6           1.96                        1.95–1.97                       73        SnF3
Pb–F  6           2.05                        2.04–2.40                       21        AgPbF6

---

Lowest-energy products of mixtures of solids, 0 K

3 SiF4 + 4 Ho -> 3 Si + 4 HoF3   -19.16 ± 0.4 eV
GeCl4 + TcCl4: no products of lower energy found
2 La2Te3 + WTe2 -> W + 4 LaTe2   -0.50 ± 0.5 eV

---

Coordination of Si by F alone, 96 crystal sites

| neighbours | share |
| --- | --- |
| 4 | 9% |
| 5 | 2% |
| 6 | 89% |

---

Lowest-energy products of mixtures of solids, 0 K

SiF4 + FeF3: no products of lower energy found

Rb2Se + Mg: no products of lower energy found

Lu2S3 + Ag2S = 2 AgLuS2
Formation energies (eV): Lu2S3 -11.690; Ag2S -0.309; AgLuS2 -6.056.
ΔE = 2×(-6.056) − 1×(-11.690) − 1×(-0.309) ≈ -0.11 ± 0.18 eV

BiI3 + KI: no products of lower energy found

---

SiF4 + PbF2: no products of lower energy found

3 HfBr4 + 4 Sc = 3 Hf + 4 ScBr3
Formation energies (eV): HfBr4 -7.3448; Sc 0.0000; Hf 0.0000; ScBr3 -7.3696.
ΔE = 3×(0.0000) + 4×(-7.3696) − 3×(-7.3448) − 4×(0.0000) ≈ -7.44 ± 0.4 eV

TmCl3 + YbCl3: no products of lower energy found

CeBr3 + PBr3: no products of lower energy found

Tl2O3 + SnO2: no products of lower energy found

BeBr2 + ScBr3: no products of lower energy found

SmBr3 + CrBr3: no products of lower energy found

3 CuO + 2 Nd = 3 Cu + Nd2O3
Formation energies (eV): CuO -1.609; Nd 0.000; Cu 0.000; Nd2O3 -18.724.
ΔE = 3×(0.000) + 1×(-18.724) − 3×(-1.609) − 2×(0.000) ≈ -13.90 ± 0.16 eV

---

What does it mean to be a black person in Seville? Kone expressed this through his daily experiences. He shared important information about Islam and migration from his home country. At the end of the talk, there was a reflection with the student body on how to minimize racism in Seville, to which one of the students replied, “Hate can only be defeated with talks like these.”

-- a table of results --
+++
Crystal structures (computed, ±3 kJ/mol per atom)

LiMnF5
Space group P2_1/c (No. 14), 28 atoms in the conventional cell
Cell: a = 4.963 Å, b = 8.484 Å, c = 9.823 Å, β = 109.07 °
Li ×4 at 0.6217 0.7322 0.3035; neighbours 4 F at 1.85–1.88 Å
Mn ×4 at 0.9912 0.3995 0.3757; neighbours 6 F at 1.75–1.91 Å
F ×4 at 0.7704 0.2421 0.2924; neighbours 1 Mn at 1.75 Å, 1 Li at 1.87 Å
F ×4 at 0.8051 0.8958 0.2398; neighbours 1 Mn at 1.75 Å, 1 Li at 1.88 Å
F ×4 at 0.7649 0.7301 0.5027; neighbours 1 Mn at 1.78 Å, 1 Li at 1.85 Å
F ×4 at 0.2533 0.0366 0.2366; neighbours 1 Mn at 1.78 Å, 1 Li at 1.86 Å
F ×4 at 0.1954 0.5724 0.4844; neighbours 2 Mn at 1.90 Å
Volume 97.7 Å³ per formula unit, formation energy -1761 kJ/mol

---

Li2Mn3F8
Space group P2_1/c (No. 14), 26 atoms in the conventional cell
Cell: a = 5.897 Å, b = 12.062 Å, c = 5.124 Å, β = 114.98 °
Li ×4 at 0.2129 0.8803 0.1524; neighbours 4 F at 1.85–1.93 Å
Mn ×2 at 0.0000 0.5000 0.0000; neighbours 6 F at 2.06–2.20 Å
Mn ×4 at 0.3971 0.1475 0.1643; neighbours 5 F at 2.05–2.07 Å
F ×4 at 0.5226 0.2991 0.0870; neighbours 1 Li at 1.85 Å, 2 Mn at 2.07 Å
F ×4 at 0.9192 0.8533 0.2198; neighbours 1 Li at 1.93 Å, 2 Mn at 2.06–2.20 Å
F ×4 at 0.2328 0.0236 0.2980; neighbours 1 Li at 1.87 Å, 2 Mn at 2.05 Å
F ×4 at 0.2849 0.5814 0.3420; neighbours 1 Li at 1.87 Å, 2 Mn at 2.05–2.09 Å
Volume 165.2 Å³ per formula unit, formation energy -3746 kJ/mol

* * *

## Crystal structures (computed, ±0.7 kcal/mol per atom)

CrVO3
Space group P1 (No. 1), 20 atoms in the conventional cell
Cell: a = 5.033 Å, b = 5.171 Å, c = 8.379 Å, α = 90.05 °, β = 90.22 °, γ = 110.99 °
V ×1 at 0.8087 0.2966 0.5175; neighbours 6 O at 1.96–2.13 Å
V ×1 at 0.7997 0.7996 0.0192; neighbours 6 O at 1.96–2.16 Å
V ×1 at 0.2991 0.7998 0.8432; neighbours 6 O at 1.95–2.04 Å
V ×1 at 0.3008 0.8000 0.4797; neighbours 6 O at 1.95–2.19 Å
Cr ×1 at 0.3024 0.3032 0.3375; neighbours 6 O at 1.95–2.01 Å
Cr ×1 at 0.7957 0.7970 0.6636; neighbours 6 O at 1.95–2.01 Å
Cr ×1 at 0.8011 0.3010 0.1619; neighbours 6 O at 1.95–2.01 Å
Cr ×1 at 0.2990 0.2991 0.9830; neighbours 6 O at 1.97–2.06 Å
O ×1 at 0.0543 0.5187 0.3364; neighbours 2 V at 1.95–2.04 Å, 2 Cr at 1.95–2.00 Å
O ×1 at 0.0361 0.0143 0.8432; neighbours 2 Cr at 1.97–2.00 Å, 2 V at 1.97–2.01 Å
O ×1 at 0.5407 0.0050 0.6599; neighbours 1 Cr at 1.95 Å, 3 V at 1.98–2.02 Å
O ×1 at 0.5602 0.5826 0.8432; neighbours 2 Cr at 1.97–1.99 Å, 2 V at 1.97–2.01 Å
O ×1 at 0.0550 0.5424 0.9985; neighbours 2 V at 1.95–2.16 Å, 2 Cr at 1.98–2.05 Å
O ×1 at 0.0413 0.0589 0.5002; neighbours 2 V at 1.98–2.19 Å, 2 Cr at 2.00 Å
O ×1 at 0.5548 0.5472 0.4985; neighbours 2 Cr at 1.96 Å, 2 V at 2.13 Å
O ×1 at 0.5427 0.0549 0.0001; neighbours 2 V at 1.95–2.16 Å, 2 Cr at 1.99–2.06 Å
O ×1 at 0.5476 0.5121 0.1580; neighbours 3 Cr at 1.95–2.00 Å, 1 V at 1.96 Å
O ×1 at 0.5530 0.0893 0.3409; neighbours 2 Cr at 1.95–2.01 Å, 2 V at 1.96–2.00 Å
O ×1 at 0.0533 0.0882 0.1584; neighbours 3 Cr at 1.96–2.01 Å, 1 V at 1.96 Å
O ×1 at 0.0547 0.5903 0.6570; neighbours 1 Cr at 1.96 Å, 3 V at 1.96–2.04 Å
Volume 50.9 Å³ per formula unit, formation energy -270 kcal/mol

Cr2VO4
Space group I4_1/amd (No. 141), 28 atoms in the conventional cell, origin choice 2
Cell: a = 5.820 Å, c = 8.690 Å
V ×4 at 0.5000 0.7500 0.3750; neighbours 4 O at 2.00 Å
Cr ×8 at 0.2500 0.2500 0.2500; neighbours 6 O at 2.00 Å
O ×16 at 0.0000 0.0165 0.2701; neighbours 3 Cr at 2.00 Å, 1 V at 2.00 Å
Volume 73.6 Å³ per formula unit, formation energy -358 kcal/mol

CrVO4
+++
(end of the data)

The realities of migration are very diverse. Although the most common is that people decide to migrate to improve their living conditions at an economic level, for displacement due to war or migration due to climate change, among others… would any person leave their country because they have a different sexual orientation or gender identity? Alma, who is part of the DPC team, spoke about the reality that LGBTIQ+ people live in many countries where the rights of these people are violated by homophobia. She shared her migration experience due to this circumstance and the process of applying for asylum in Spain.
All these stories provide students with a different perspective on migration, they are informed in a different way than in the media. But, above all, these are moments in which they can develop their empathy and decide to take action on these realities.
We thank the coordinating teachers of the C.A.S. Program, Pedro Pozo and Germán Delgado, and the San Francisco de Paula School, for believing in the work done by the Raindrops Program. This collaboration seems to us fundamental for the youth to develop awareness on the subject of migration and, above all, to be motivated to create proposals in the service of society.
With the “Youth, Society and Transformation” Project, we hope to approach more educational institutions and offer a personalized formation and volunteer plan. Every day we reaffirm our idea that, from educational environments, and with an intercultural pedagogical proposal, the host society can be positively transformed. From Raindrops we will continue building DROP by DROP!